Page 894 of Not Over You
“If you asked me a few months ago I’d say probably not, but since I’ve built up my business, and have a hot neighbor to keep me warm at night, I have no reason to leave.”
She pokes me in the ribs. “I was thinking about you and all those years you worked long hours and it reminded me of my mom a little. Except she was pretty happy and loved her job. Is there anything you miss about being a lawyer? Do you think you’d go back to it?”
What follows is simulation data that someone left in the page.
+++
Relaxed crystal structure (computed, machine-learned potential, ±0.03 eV per atom)

### SrMgCrO3
Space group I4mm (No. 107), 12 atoms in the conventional cell
Cell: a = 3.852 Å, c = 10.653 Å
Sr ×2 at 0.0000 0.0000 0.3620
Mg ×2 at 0.5000 0.5000 0.1445
Cr ×2 at 0.5000 0.5000 0.5409
O ×4 at 0.0000 0.5000 0.5644
O ×2 at 0.5000 0.5000 0.3255
Volume 79.0 Å³ per formula unit, formation energy -15.15 eV per formula unit
+++
-- end --
“It was a lot of work, and there was a lot of it I did enjoy. The law can feel like a really complex puzzle to solve and that was always interesting to me. It’s hard to separate the puzzle from the real people you are affecting with the decisions you make, though.” My dad expected us to treat our clients and their victims more like chess pieces than real people. “I guess I’m too sensitive, or that’s what my father says. It would take a lot for me to go back to practicing, but I do know I’d never work for a firm like his again. I’m not cut out for defending the indefensible. There’s no amount of money that could sway me.”
“Could you work to defend people who really need it?”
“Sure, and I did pro bono cases as much as I was able. There’s a need for good defense attorneys, especially for people who can’t afford them. I won’t rule it out, but I can’t describe the level of relief I felt when I walked out of that office. Maybe it was because the weight of what that asshole did and was getting away with was pressing on me, but I think a large chunk of that relief was me leaving a job I never really wanted.” She holds my hand and I feel comfort that she understands me. “It’s funny, the person who helped me realize I hated what I was doing was Brian, the guy who was fucking my girlfriend. He did me a favor there too though, and I forgive him.”
“You are a better man than I am, I was a petty Betty after I found Val at my house. I sent her a glitter bomb in the mail, had food delivered to the office that she had to pay for, and I hired a few kids from the high school band to follow her around for a few hours one day. It was awesome.”
“Damn, you are scary,” I say. “I’m also a little aroused by your vengeful nature.”
“Well, if you need the number for the band kids, let me know. They are old enough to travel to the city.”
“Noted.” I laugh. Then I ask her what she asked me. “Do you think you’ll stay here?”
She smiles. “I think I will. After all, I’m selling my house tomorrow, and I’ll be officially free.”
“I like that you’ll be free. You deserve that,” I say and I mean it even though I’d love nothing more than to tie her down and keep her. Mollie being free is exactly what makes her shine. I’d never take that from her.
We spend the rest of the day talking, napping, eating, and worshipping each other’s bodies. It’s the best day I’ve had in a while and I feel lucky to have her back in my life.
The next morning, I watch as she drives back to wrap up her old life and come back here, to me and whatever our future holds. Once I’m back inside my house, my phone pings with a message.
Dad: I have a meeting in Atlantic City tomorrow so I’ll be by for a visit late afternoon.
Me: Okay, do you have anything you require during this visit?
Dad: Whiskey would not go unappreciated.
Me: See you then.
I’m surprised and not to hear from him. We’ve communicated a few times since I left the firm and New York, but it’s always been short and to the point. I haven’t seen him since the day I quit.
“If you win this case, the sky is the limit for you,” my dad says as he pats my back. “You’re looking at instant partner, and then a judgeship down the line, whatever you want.”
I want to throw up but he would not be sympathetic to that, especially as he shoves expensive steak into his mouth at our weekly required dinner. This dinner is my least favorite three hours of each week. It’s when he goes into detail about everything I’ve done wrong, all that I will do wrong, and every other failure in my life. It’s a total treat.
“Dad the evidence is really strong in this case and the public outcry will be strong even if he gets a light sentence.” There are two eyewitnesses to this sexual assault, DNA, and a video—all of which he knows about. “A more realistic scenario would be probation since it’s his first offense. It’s a violent crime so he should be getting a lot more. If we can plea, it could go easier on him.”
‘Him’ is our current client. He’s a 23-year-old rapist who hogtied his victim then raped her, making her watch as he took a video and projected it on a large screen. The two witnesses were his friends who were swimming in the pool but could see the video playing and hear the screams of the girl. Of course, he’s saying it was consensual but not only was the girl 17, she went in for a rape kit the next day and there were traces of ketamine in her system. Her wrist was broken and she had a torn meniscus.
My dad drops his fork and looks at me like I’m the one who did the crime.
“Son, he is the son of a senator, and a CEO, probation is still a stain. You know what to do.” I roll my eyes. The guy is a CEO of a video game company that his dad gave him the money for and is merely a front for selling fraudulent NFTs and cryptocurrency scams. “Discredit the witnesses, make sure the video is inadmissible, and the girl was clearly looking for a good time in the outfit she showed up in.”
“You mean the swimsuit she was wearing at a pool party?” A wave of nausea rolls through me again as I think of the girl, who was a neighbor, showing up at a party hoping to have fun, but instead was so brutally raped she needed stitches. “As a defense attorney, it is my job to get the fairest trial for my client. That doesn’t mean getting him off.”
“Well, it should if you want to be partner. People don’t hire us because we get fair trials, they hire us because we work miracles to clear their name.” He throws his napkin on the table. “Maybe you aren’t partner material after all.”
“Maybe not, but how am I supposed to sleep at night knowing I got a violent criminal out of a crime I literally watched a video of him committing?” Yeah, I’m still not over that.